Write out the line further on that has "0.3426 0.2500".

<<<
# Crystal structures (calculated, from a machine-learned potential, ±0.7 kcal/mol per atom)

SrPb3S4
Space group R-3m (No. 166), 24 atoms in the conventional cell
Cell: a = 4.195 Å, c = 41.086 Å
Sr ×3; neighbours 6 S at 2.97 Å
Pb ×6; neighbours 6 S at 2.96–2.98 Å
Pb ×3; neighbours 6 S at 2.96 Å
S ×6; neighbours 6 Pb at 2.96 Å
S ×6; neighbours 3 Sr at 2.97 Å, 3 Pb at 2.98 Å
Volume 208.7 Å³ per formula unit, formation energy −180 kcal/mol

---

K
Space group I4/mmm (No. 139), 2 atoms in the conventional cell
Cell: a = 4.622 Å, c = 6.600 Å
K ×2; neighbours 12 K at 4.62–4.64 Å
Volume 70.5 Å³ per formula unit, formation energy 0 kcal/mol

---

Rb2AgNbS4
Space group Fddd (No. 70), 64 atoms in the conventional cell
Cell: a = 5.895 Å, b = 13.404 Å, c = 23.174 Å
Rb ×16; neighbours 8 S at 3.40–3.74 Å
Nb ×8; neighbours 4 S at 2.29 Å
Ag ×8; neighbours 4 S at 2.54 Å
S ×32; neighbours 1 Nb at 2.29 Å, 1 Ag at 2.54 Å, 4 Rb at 3.40–3.74 Å
Volume 228.9 Å³ per formula unit, formation energy −209 kcal/mol

* * *

Mg6CeB polymorphs (computed, ±5 kJ/mol)

1) Amm2, 177.2 Å³ per formula unit, relative energy 0.0 kJ/mol; a = 4.331 Å, b = 8.080 Å, c = 10.128 Å
   Ce (0.000, 0.000, 0.882): 2 B at 2.63 Å, 12 Mg at 3.10–4.10 Å, 2 Ce at 4.33 Å
   Mg (0.000, 0.184, 0.610): 9 Mg at 2.97–3.48 Å, 2 Ce at 3.13–3.44 Å
   Mg (0.000, 0.000, 0.312): 10 Mg at 2.89–3.36 Å, 2 Ce at 4.10 Å
   Mg (0.500, 0.225, 0.369): 1 B at 2.60 Å, 8 Mg at 2.89–3.48 Å, 2 Ce at 3.10 Å
   Mg (0.500, 0.000, 0.112): 10 Mg at 2.96–3.35 Å, 2 Ce at 3.18 Å
   B (0.500, 0.000, 0.736): 2 Mg at 2.60 Å, 2 Ce at 2.63 Å

2) Amm2, 177.4 Å³ per formula unit, relative energy 31.2 kJ/mol; a = 4.604 Å, b = 5.726 Å, c = 13.460 Å
   Ce (0.000, 0.000, 0.197): 2 B at 3.12 Å, 14 Mg at 3.16–3.87 Å, 2 Ce at 4.60 Å
   Mg (0.000, 0.252, 0.446): 1 B at 2.58 Å, 8 Mg at 2.84–3.45 Å, 2 Ce at 3.65–3.67 Å
   Mg (0.500, 0.739, 0.081): 2 B at 2.70 Å, 6 Mg at 2.74–3.29 Å, 2 Ce at 3.16 Å
   Mg (0.500, 0.000, 0.359): 8 Mg at 2.96–3.29 Å, 2 Ce at 3.17 Å
   Mg (0.500, 0.500, 0.287): 8 Mg at 3.02–3.45 Å, 4 Ce at 3.87 Å
   B (0.000, 0.500, 0.105): 6 Mg at 2.58–2.70 Å, 2 Ce at 3.12 Å


Mg6CeBO8 polymorphs (±2 kcal/mol)

1) P1, 189.2 Å³ per formula unit, energy above the lowest 46.8 kcal/mol
   Ce: 6 O at 2.24–3.21 Å
   Mg: 4 to 6 O at 1.98–2.32 Å
   B: 2 O at 1.42 Å
   O: 2 to 6 Mg at 1.98–2.32 Å, 0 to 2 Ce at 2.24–3.21 Å, 0 to 1 B at 1.42 Å
2) P1, 172.8 Å³ per formula unit, energy above the lowest 0.0 kcal/mol
   Ce: 6 O at 2.28–2.81 Å, 1 B at 2.69 Å
   Mg: 5 to 6 O at 1.99–2.31 Å
   B: 2 O at 1.39–1.42 Å, 1 Ce at 2.69 Å
   O: 1 to 6 Mg at 1.99–2.31 Å, 0 to 2 Ce at 2.28–2.81 Å, 0 to 1 B at 1.39–1.42 Å

* * *

# Relaxed crystal structures (calculated, ±5 kJ/mol per atom)

LaCrS3
Space group Pnma (No. 62), 20 atoms in the conventional cell
Cell: a = 7.766 Å, b = 3.802 Å, c = 13.129 Å
La ×4 at 0.0897 0.2500 0.8292
Cr ×4 at 0.3426 0.2500 0.0533
S ×4 at 0.4832 0.2500 0.8927
S ×4 at 0.3358 0.2500 0.4962
S ×4 at 0.3043 0.7500 0.7122
Volume 96.9 Å³ per formula unit, formation energy -841 kJ/mol

---

LaCrSb3
Space group Pbcm (No. 57), 20 atoms in the conventional cell
Cell: a = 13.254 Å, b = 6.172 Å, c = 6.112 Å
La ×4 at 0.1910 0.9966 0.7500
Cr ×4 at 0.5900 0.7500 0.5000
Sb ×4 at 0.4358 0.8916 0.7500
Sb ×4 at 0.2832 0.4998 0.7500
Sb ×4 at 0.9986 0.7500 0.5000
Volume 125.0 Å³ per formula unit, formation energy -301 kJ/mol

---

LaCrSe3
Space group Pnma (No. 62), 20 atoms in the conventional cell
Cell: a = 8.106 Å, b = 3.969 Å, c = 13.734 Å
>>>

Cr ×4 at 0.3426 0.2500 0.0533